August 11, 2020
The ancient Greek physician Hippocrates made a statement that has roughly been translated “Desperate times call for desperate measures.” With all the political unrest, protests, riots, shutdowns, quarantines, unemployment, business disruptions, etc. these are certainly desperate times. We have all heard descriptions of the situation we find ourselves in right now including “unusual”, “unprecedented”, “uncharted”, “strange”, and even “crazy”. These truly are unique times.
To address these crazy times, over the past several months, the school board, community members, parents, administrators, teachers, and other school personnel have worked to put together the USD 405 School Reopening Plan. The plan is based on guidance from the top health officials in the state. The plan will be posted on the school website and linked to our school Facebook page. The principals of each of the attendance buildings will be sending you more information about reopening school. We will be seeking additional input from you as well, including your plans to send your children back to school or to keep them at home for remote learning.
Regardless of what the future holds, the teachers and staff at Lyons schools will offer a first-class education to all students whether they are working in the school building or from home.
We will be following the state and local requirements to ensure that all students and staff are in a safe and healthy environment. The most significant changes are shown below.
[a table of results, not part of this page]
+++
Computed enthalpies of isomers (gas phase, 298.15 K)

C11H10ClFO (±0.03 eV):

| isomer | relative enthalpy (eV) |
| --- | --- |
| O=C1[C@@H](Cl)CC[C@H]1c1ccc(F)cc1 | 0.000 |
| C=CO[C@H](/C=C\Cl)c1ccc(F)cc1 | 1.593 |

C12H13F (±0.01 eV):

| isomer | relative enthalpy (eV) |
| --- | --- |
| C=CC/C=C/c1cccc(CF)c1 | 0.000 |
| C=CC/C=C\c1cccc(CF)c1 | 0.049 |

C12H14O (±0.01 eV):

| isomer | relative enthalpy (eV) |
| --- | --- |
| C=CC/C=C/OCc1ccccc1 | 0.000 |
| C=CC/C=C\OCc1ccccc1 | 0.033 |
+++
-- end --
First Days - School will begin on Thursday, August 27 for PK-6 and 9th graders. Grades 7-8 and 10-12 will start on Friday, August 28.
Friday Schedule - The normal one-hour early dismissal on Fridays will not happen this year. Friday dismissal time will be the same as the other days.
Dismissal Time – To meet the minimum number of hours required for the school year, five minutes will be added to the end of the school day.
Safety & Health – Governor Kelly’s Executive Order 20-59 requires everyone to wear a mask while in a school building. There are a few exceptions, but they require a note from a doctor that a student or employee should not wear a mask for health reasons. Visitors will not be allowed in any school building until the pandemic label has been lifted. Students and employees will wash or sanitize their hands hourly. Commonly touched surfaces will be disinfected multiple times daily. Social distancing will be maintained. Students and employees will have their temperatures taken daily prior to entering a school building or school bus and will be asked to answer questions concerning Coronavirus. Employees will stay home, and parents are being asked to keep children at home who are exhibiting any of the following symptoms.
o Fever (100.4 or higher)
o Muscle or body aches
o Headache
o Sore Throat
o Cough, shortness of breath, or difficulty breathing
'''
# Geometry (computed, isolated molecules, Å, at the energy minimum)

## CC(=O)[C@@]12NCCCC[C@H]1CN[C@@H]1[C@H]2CCCSC[C@@H]1C=O, C17H28N2O2S

50
CC(=O)[C@@]12NCCCC[C@H]1CN[C@@H]1[C@H]2CCCSC[C@@H]1C=O
H -2.1546 -1.5669 -1.3722
H 0.7930 3.7125 -0.8734
H -2.1790 -3.5956 2.9874
H 3.9274 -2.2541 2.3415
C 0.1129 0.5475 -3.3082
H 2.0680 -2.6487 3.4545
H 1.6331 2.0731 -3.0042
S 0.1007 -3.5634 2.5669
N 0.1977 -0.2247 -2.0687
H -0.2036 3.9657 -2.9560
C 3.4148 -1.4491 1.7817
C 1.9433 -1.7047 1.5236
N 1.3523 0.6884 1.6612
H -3.0260 -1.6097 1.9185
H -0.1922 -1.6645 -0.1815
H 0.5923 2.2985 -4.3924
C -0.3269 0.3786 -0.8383
C -0.1227 -0.6918 0.3089
H -0.4134 1.8464 1.5325
H 0.6643 -0.0294 -4.0519
H 1.0820 2.7316 1.3230
C -1.4973 -2.7612 2.8186
H -2.4993 -0.5381 -2.7404
H -1.3434 2.6667 -2.7260
O 4.0334 -0.4799 1.4128
H -0.9301 0.5494 -3.6377
C -1.8369 0.5402 -1.0163
H 1.9498 -0.3712 -0.0676
H -3.6268 -0.5437 -1.3734
H -0.6735 -0.3385 2.3717
C 1.2961 -2.2204 2.8121
H -1.4510 -2.1892 3.7468
C 0.5766 1.7977 1.0758
O -2.4340 1.5119 -0.6038
H 2.3198 0.9714 1.7396
C -0.3038 2.9557 -2.5558
H 1.1623 -0.4869 -1.9104
H -1.8668 0.1943 1.2514
C 0.4367 1.6790 -0.4413
C 0.5950 2.0014 -3.3407
H 0.8367 -1.4070 3.3700
H -0.8960 3.3797 -0.5297
H 1.9464 -2.5425 0.8127
C -1.1740 -0.6202 1.4454
C -1.9985 -1.8941 1.6767
C -0.0197 3.0026 -1.0538
H 1.4502 1.5101 -0.8182
H -2.0477 -2.4945 0.7664
C 1.3122 -0.5050 0.8182
C -2.5796 -0.6078 -1.6563

Rotational constants (GHz): 0.412, 0.208, 0.168

## CC(=O)[C@@]12NCCSC[C@@]1(NCCCO)C[C@@H]1OCN[C@@]1(Cl)[C@H]2Cl, C15H25Cl2N3O3S

49
CC(=O)[C@@]12NCCSC[C@@]1(NCCCO)C[C@@H]1OCN[C@@]1(Cl)[C@H]2Cl
H 1.5628 -3.3178 -0.0466
H 0.3280 -1.7026 -0.7410
H -3.6663 -0.9628 -1.5174
C -2.6580 -0.7944 0.3828
C -0.3443 -0.4226 2.0706
H 3.7180 -0.5313 -0.4651
C 0.0651 4.4188 -1.3839
C 1.6049 -2.3326 1.8424
C 1.0331 0.0273 -0.1064
S -0.1474 -2.2082 2.2317
O 2.0522 1.2784 1.6748
H -0.6248 1.9872 1.9035
O -0.5266 3.9110 -0.1765
C 0.1565 2.1336 -1.4502
H -2.5776 -1.3909 1.2900
H -1.4606 -0.0577 -1.0342
H 4.2275 1.0070 0.2524
H -4.4519 -1.8007 -0.1832
H -3.5014 -3.4688 -1.6487
Cl -1.4836 1.8882 -2.2247
C 1.8980 -2.3581 0.3460
Cl 2.5101 1.0087 -2.2900
H 0.8123 5.1807 -1.1611
H -0.7431 4.8432 -1.9744
H 1.0151 2.6785 0.3573
H -3.1854 0.1307 0.6483
C 3.6422 0.1027 0.4077
N -1.3239 -0.5549 -0.1626
O -2.4201 -3.6784 0.0353
H 0.4200 0.0629 2.6708
H 2.9799 -2.3340 0.2125
C -3.4824 -1.5761 -0.6301
N 0.6976 3.2994 -2.0934
H 1.9631 -3.2601 2.2901
C -0.3666 0.1945 0.6627
H -1.3006 -0.2020 2.5445
C -2.8060 -2.8715 -1.0613
H 2.1145 -1.5146 2.3538
C -0.0075 2.6103 -0.0245
C 0.9230 0.7966 -1.4929
H -1.9439 -2.6489 -1.6955
H -1.6950 -3.2382 0.4950
C 2.2297 0.5354 0.7330
N 1.2566 -1.3615 -0.5118
H 1.7032 3.3037 -1.9850
H 4.0454 -0.4031 1.2851
H -1.8527 1.7896 0.6536
H 0.3998 0.1124 -2.1522
C -0.7888 1.6909 0.8686

Rotational constants (GHz): 0.274, 0.187, 0.147

## CC(=O)[C@@]12NCCSC[C@@]1(NCCCO)C[C@H]1OCN[C@@]1(Cl)[C@@H]2Cl, C15H25Cl2N3O3S

49
CC(=O)[C@@]12NCCSC[C@@]1(NCCCO)C[C@H]1OCN[C@@]1(Cl)[C@@H]2Cl
H 0.6426 -1.4885 -2.4552
H -0.3900 -2.9081 -0.3970
C -3.6016 -1.5666 -0.5324
N 1.6849 -0.0106 3.4930
H 3.0285 -1.4603 4.2199
C 1.2172 -1.3799 1.6036
H -2.7348 -3.5108 -0.4223
C 0.6349 -0.3688 -0.6299
O -3.5265 -0.3686 0.2381
C 0.7429 1.1436 -0.1159
H 2.6279 -0.8688 0.0697
N -0.7525 -0.7925 -0.4341
C -1.1183 -2.1624 -0.7461
H 1.6343 -2.2633 -0.2944
H -3.5362 -1.3394 -1.6018
H 2.7029 3.8351 -1.0204
H -2.3984 -2.4832 0.9627
Cl 1.2786 2.7037 2.1318
H 2.4227 0.9289 1.1882
'''
o New loss to taste or smell
o Diarrhea, nausea, vomiting
Attendance and Grading – Schools are required by law to keep attendance, even if a student is learning from home (remote learning). Your child’s school will provide parents with the form that is required to log remote learning hours. Your child’s school will also provide parents with guidance on what remote learning is and the difference between remote learning and the “continuous education” model used last spring. The greatest difference that you will note is the amount of time students will be required to be actively engaged online each day with their teacher and the rest of the class. The state’s truancy law will be enforced as well, meaning that if a student has chosen remote learning instead of on-site learning, any absence from required virtual meetings must be reported to the school by a parent or guardian. This is the same law and same expectations as for students who are attending school on site. Grading will resume as normal and students will be expected to complete and return assignments regardless of their on-site or remote status.
Three Models – Three different models have been developed for continuing school this fall. The best model is always on-site with a teacher in the classroom. That is how we are starting the school year. If local COVID numbers become too high, we may be forced to go to full remote learning, similar to what happened last spring, but with a higher level of expectations and accountability. There is also a third model called “Hybrid.” Hybrid learning will take place if the COVID numbers are increasing significantly but are not considered as high incidence yet. Hybrid learning will involve drastic changes in scheduling. Your child’s building principal will be getting you additional guidance about what those changes will be in their building.
I know from talking to numerous teachers, administrators, and other school personnel that we are excited to get the kids back into the buildings. If it means we are required to do all these extra things to keep everyone safe and healthy, then we are going to do them. Look for a letter from your child’s building principal outlining more details. We are all looking forward to working with you to make this year healthy, happy, and productive for everyone!
Thank you for all you do,
Bill Day